Electric Vehicle Charge Points in Public Car Parks - Find a freedom of information request


These questions relate, specifically to council owned public car parks:

1. Do the council currently have any electric vehicle charging points installed throughout their public car parks?

2. If no, are the council looking at deploying electric vehicle charging points and if so what are the timescales involved?

3. If yes how many and what capacity i.e. 7kW, 22kW, 50kW etc. Please provide a breakdown per location.

4. Who is the manufacturer of the charge points installed?

5. When were the charge points installed?

6. When does the existing contract expire?

7. Are the council looking to increase the number of EV bays available at their public car parks and what will be the determining factor as to when this takes place? The questions relate, specifically, to the council offices, depots and other staff based sites.

8. Do the council currently have any electric vehicle charging points installed throughout their offices and depot facilities?

9. If no, are the council looking at deploying electric vehicle charging points and if so what are the timescales involved?

10. If yes how many and what capacity i.e. 7kW, 22kW, 50kW etc. Please provide a breakdown per location.

11. Who is the manufacturer of the charge points installed?

12. When were the charge points installed?

 13. When does the existing contract expire?

14. Are the council looking to increase the number of EV bays installed available at their offices and depot facilities and what will be the determining factor as to when this takes place? These are general questions that relate to the council strategy with regards to the deployment of electric vehicle charging infrastructure:

15. Do the council have a dedicated electric vehicle charging strategy? If yes please either provide a copy or direct me to where this can be downloaded/viewed.

16. Which departments within the council are responsible for the deployment of electric vehicle charging infrastructure, if more than one please list them.

17. Who are the primary contacts within each department, name and job title is sufficient.


1. No.

[simulation data, not part of this page]
+++
## Polymorphs of SrLaMn2O6 (computed, ±6 kJ/mol)

a) I-42m, 113.0 Å³ per formula unit, energy above the lowest 1.4 kJ/mol; a = 5.395 Å, c = 7.766 Å
   Sr: 12 O at 2.58–2.88 Å
   La: 12 O at 2.52–2.93 Å
   Mn: 6 O at 1.92–1.94 Å
   O: 2 Mn at 1.92–1.94 Å, 2 La at 2.52–2.93 Å, 2 Sr at 2.58–2.88 Å
b) P-42m, 113.0 Å³ per formula unit, energy above the lowest 0.0 kJ/mol; a = 5.402 Å, c = 23.244 Å
   Sr: 12 O at 2.58–2.91 Å
   La: 12 O at 2.53–2.93 Å
   Mn: 6 O at 1.92–1.94 Å
   O: 2 Mn at 1.92–1.94 Å, 2 La at 2.53–2.93 Å, 2 Sr at 2.58–2.91 Å

## Polymorphs of SrLaMnFeO6

A) P2/c, 114.3 Å³ per formula unit, energy above the lowest 21.1 kJ/mol
   Sr: 12 O at 2.51–3.01 Å
   La: 12 O at 2.46–3.03 Å
   Mn: 6 O at 1.86–1.96 Å
   Fe: 6 O at 1.92–2.01 Å
   O: 0 to 2 Mn at 1.86–1.96 Å, 0 to 4 Sr at 2.51–3.01 Å, 0 to 4 La at 2.46–3.03 Å, 0 to 2 Fe at 1.92–2.01 Å
B) Pc, 114.0 Å³ per formula unit, energy above the lowest 0.0 kJ/mol
   Sr: 12 O at 2.50–2.98 Å
   La: 12 O at 2.45–3.03 Å
   Mn: 6 O at 1.89 Å
   Fe: 6 O at 1.97 Å
   O: 1 Mn at 1.89 Å, 1 Fe at 1.97 Å, 2 La at 2.45–3.03 Å, 2 Sr at 2.50–2.98 Å
+++


2. No.


3. Not Applicable.


4. Not Applicable.


5. Not Applicable.


6. Not Applicable.


7. No.


8. There are currently 9 charger points installed across the centrally managed property estate. There are currently 6 points installed across the Economic Infrastructure Portfolio, at a range of commercial premises.


9. Not Applicable.



  • County Offices, Newland, Lincoln – 2No x 22kW wall mounted charger points
  • Blue Light, South Park, Lincoln – 3 No 2 x 7.2kW charger points, 1 No 1 x 7.2kW charger point
  • Hoddins Way Business Park, Long Sutton – 1 Dual Charge Post 7kw
  • Aura Business Centre, Skegness - 1 Dual Charge Post 7kw
  • Caistor Magistrates Court, Caistor - 1 Dual Charge Wall Mounted 7kw
  • Wyvern House, Lincoln - 1 Dual Charge Post 7kw
  • Mercury House, Gainsborough - 1 Dual Charge Post 7kw
  • Eventus, Market Deeping - 1 Dual Charge Post 7kw


11. Pod Point, Rolec and Chargemaster.


12. County Offices - 2016, South Park – 2018 Others - 2013 and 2014


13. No contracts.


14. Yes, this will be reviewed as part of the Councils travel plan which is currently being developed. There is currently exploratory work happening for updating and installing extra point at Economic Infrastructure managed sites.


15. No.


16. Corporate Property. Economic Infrastructure for their own Portfolio of sites.


17. Andy Fenn – Head of Facilities Management. Simon Wright-Principal Officer - Regeneration.

Reference number
Date request received
29 October 2021
Date of decision
04 November 2021